Is Blue Light as Dangerous to Gamers as Originally Thought?
A deep dive into the link between digital eye strain and blue light.
Originally posted to in 2021. Repost edited for grammar and structure.
The 21st century has been strange for gamers so far. Here we were, minding our own business when the internet started touting a new threat emerging from our favorite pastime - and it seemed to come out of nowhere. It was some sort of nightmare scenario as we began to learn that the very hobby that keeps us sane is also ruining our eyesight. To counter the alleged adverse effects of a mysterious and potentially harmful byproduct of digital screens, special glasses came onto the market. Brands like Gamer Advantage erupted onto the scene, bringing with them a product aimed at curing our latest video game woe—the dreaded blue light.
However, before we get into the truth behind blue light lenses, it may help to know what blue light is. To be brief, blue light sports the shortest wavelength of all colors of the rainbow, which equates to a higher amount of energy emitted. What’s suggested is that photons of blue light are damaging the retina, which does make sense if you don’t dig too deep. A higher energy light should cause more damage to the membrane tucked at the back of your eye. But there is something else at work here, and to understand just how dangerous blue light is, all we have to do is rewind the clock to March 2021.
The Real Culprit is Exposed
In March 2021, medical writer Celia Vimont wrote “Should You Be Worried About Blue Light?” for the American Academy of Ophthalmology, which explored the question posed in the title. Though not a doctor herself, Vimont called upon the expertise of Stanford graduate and vitreoretinal (or vision restoration/preservation) surgeon Rahul Khurana, MD, to discuss the realities of blue light and its apparent effects on our eyes. Vimont immediately notes that “there is no scientific evidence that blue light from digital devices causes damage to your eye.”
So, why do our eyes hurt when we look at a screen for too long? According to Dr. Khurana, who serves at one of California’s largest retina practices, it’s because we are blinking less. As a result, our eyes are getting dryer, leading to the irritation and strain that we’re attributing to blue light.
If you think back to just a few moments ago, we agreed that a higher energy light is definitely going to be more damaging to your eyes. There is no denying that our digital devices emit blue light, so how is it that they couldn’t be significantly more damaging? As head and neck surgeon Dr. Salvatore Iaquinta noted in his 2020 piece “Is Blue Light from Digital Devices Dangerous,” something like an iPhone radiates only 1/10th the amount of blue light that natural, ambient sunlight produces. And that’s only at maximum brightness, which isn’t likely a 24/7 setting for most users with modern phones.
While the blue light from your devices may not be a contributing factor to your eye fatigue, it is known to exacerbate other issues. For instance, using a device that emits blue light too close to your bedtime can make it difficult to fall asleep. Assistant professor of Optometry at Ohio State University, Phillip Yuhas, states that gaming or surfing the web on your phone immediately before trying to sleep can dull your focus and make your brain feel fogged the next day.
But Are Blue Light Filters Worth It?
As much as glasses designed to block blue light look cool, they’re really not as practical as they’re advertised. Though The Vision Council released a Digital Eye Strain Report in 2016 suggesting that blue light exposure was damaging to the human eye, there are enough educated voices in the field of optometry vehemently saying otherwise. University of Alabama at Birmingham School of Optometry clinical associate professor Adam Gordon, O.D., claims that overexposure to blue light can make it difficult for the eye to focus in the short term, but it poses no long-term dangers.
In fact, it’s Gordon who has chided lens manufacturers, saying that they’ve “jumped on the bandwagon of harmful blue light and are creating products that they claim will protect your eyes from macular degeneration or other eye diseases.” As he reinforces, “Blue light more often causes eye discomfort and annoyance than physical harm.”
Even the American Academy of Opthalmology has spoken out against the need for blue light lenses. According to the academy, there is a notable “lack of scientific evidence that blue light is damaging to the eyes.”
What Does That Mean for Gamers?
Honestly, it sounds like nothing, except you don’t have to worry about your eyes falling out of your head just because you’ve been exposing yourself to blue light for umpteen hours a day. Just take care of your eyes. Take breaks, use lubricating drops if they feel dry, don’t play right up until it’s time to go to bed, and remember to blink.
If you’re more comfortable using a pair of blue light lenses, there aren’t any reported adverse side effects. Just know that you may be paying a decent sum for a placebo to a non-issue. An attractive placebo, but a placebo nonetheless.

Exercise.
Count the lines below that hold "O-H"?

Given.
+++
# Calculated enthalpies of homolysis (gas phase, 298.15 K, ±0.5 kcal/mol)

## CC(C)(C=O)CCN

bond: radicals formed | enthalpy of homolysis (kcal/mol)
C-C: methyl radical ([CH3]) + C[C](C=O)CCN | 76.2
C-C: C[C](C)CCN + formyl radical ([CH]=O) | 81.4
C-C: C[C](C)C=O + [CH2]CN | 75.8
C-C: [CH2]C(C)(C)C=O + [CH2]N | 81.8
C-N: [CH2]CC(C)(C)C=O + amino radical ([NH2]) | 85.4
C-H: [CH2]C(C)(C=O)CCN + hydrogen atom ([H]) | 101.6
C-H: CC(C)([C]=O)CCN + hydrogen atom ([H]) | 88.8
C-H: CC(C)([CH]CN)C=O + hydrogen atom ([H]) | 99.3
C-H: CC(C)(C=O)C[CH]N + hydrogen atom ([H]) | 91.8
N-H: CC(C)(C=O)CC[NH] + hydrogen atom ([H]) | 99.7

## CC(C)(C=O)CCO

C-C: methyl radical ([CH3]) + C[C](C=O)CCO | 76.0
C-C: C[C](C)CCO + formyl radical ([CH]=O) | 82.1
C-C: C[C](C)C=O + [CH2]CO | 76.5
C-C: [CH2]C(C)(C)C=O + [CH2]O | 86.8
C-O: [CH2]CC(C)(C)C=O + hydroxyl radical ([OH]) | 94.7
C-H: [CH2]C(C)(C=O)CCO + hydrogen atom ([H]) | 101.4
C-H: CC(C)([C]=O)CCO + hydrogen atom ([H]) | 89.7
C-H: CC(C)([CH]CO)C=O + hydrogen atom ([H]) | 99.4
C-H: CC(C)(C=O)C[CH]O + hydrogen atom ([H]) | 92.5
O-H: CC(C)(C=O)CC[O] + hydrogen atom ([H]) | 106.0

## CC(C)(C=O)CCl

C-C: methyl radical ([CH3]) + C[C](C=O)CCl | 78.2
C-C: C[C](C)CCl + formyl radical ([CH]=O) | 78.3
C-C: C[C](C)C=O + [CH2]Cl | 74.6
C-Cl: [CH2]C(C)(C)C=O + chlorine atom ([Cl]) | 84.3
C-H: [CH2]C(C)(C=O)CCl + hydrogen atom ([H]) | 102.0
C-H: CC(C)([C]=O)CCl + hydrogen atom ([H]) | 89.5
C-H: CC(C)([CH]Cl)C=O + hydrogen atom ([H]) | 98.0

## CC(C)(C=O)CF

C-C: methyl radical ([CH3]) + C[C](C=O)CF | 79.3
C-C: C[C](C)CF + formyl radical ([CH]=O) | 80.5
C-C: C[C](C)C=O + [CH2]F | 77.6
C-F: [CH2]C(C)(C)C=O + fluorine atom ([F]) | 112.2
C-H: [CH2]C(C)(C=O)CF + hydrogen atom ([H]) | 102.2
C-H: CC(C)([C]=O)CF + hydrogen atom ([H]) | 89.6
C-H: CC(C)([CH]F)C=O + hydrogen atom ([H]) | 100.9

## CC(C)(C=O)CO

C-C: methyl radical ([CH3]) + C[C](C=O)CO | 79.1
C-C: C[C](C)CO + formyl radical ([CH]=O) | 83.2
C-C: C[C](C)C=O + [CH2]O | 74.9
C-O: [CH2]C(C)(C)C=O + hydroxyl radical ([OH]) | 95.9
C-H: [CH2]C(C)(C=O)CO + hydrogen atom ([H]) | 101.5
C-H: CC(C)([C]=O)CO + hydrogen atom ([H]) | 89.8
C-H: CC(C)([CH]O)C=O + hydrogen atom ([H]) | 96.7
O-H: CC(C)(C=O)C[O] + hydrogen atom ([H]) | 106.8

## CC(C)(C=O)C[N+](=O)[O-]

C-C: methyl radical ([CH3]) + C[C](C=O)C[N+](=O)[O-] | 78.7
C-C: C[C](C)C[N+](=O)[O-] + formyl radical ([CH]=O) | 78.9
C-C: C[C](C)C=O + [CH2][N+](=O)[O-] | 76.0
C-H: [CH2]C(C)(C=O)C[N+](=O)[O-] + hydrogen atom ([H]) | 102.5
C-H: CC(C)([C]=O)C[N+](=O)[O-] + hydrogen atom ([H]) | 90.2
C-H: CC(C)([CH][N+](=O)[O-])C=O + hydrogen atom ([H]) | 98.8
C-N: [CH2]C(C)(C)C=O + O=[N+][O-] | 60.7

## CC(C)(CBr)C(=O)O

C-C: methyl radical ([CH3]) + C[C](CBr)C(=O)O | 79.4
C-C: C[C](C)C(=O)O + [CH2]Br | 79.2
C-Br: [CH2]C(C)(C)C(=O)O + bromine atom ([Br]) | 71.4
C-C: C[C](C)CBr + O=[C]O | 84.2
C-O: CC(C)([C]=O)CBr + hydroxyl radical ([OH]) | 108.6
C-H: [CH2]C(C)(CBr)C(=O)O + hydrogen atom ([H]) | 102.2
C-H: CC(C)([CH]Br)C(=O)O + hydrogen atom ([H]) | 100.0
O-H: CC(C)(CBr)C([O])=O + hydrogen atom ([H]) | 109.8

## CC(C)(CBr)C1CC1

C-C: methyl radical ([CH3]) + C[C](CBr)C1CC1 | 80.4
C-C: C[C](C)C1CC1 + [CH2]Br | 85.6
C-Br: [CH2]C(C)(C)C1CC1 + bromine atom ([Br]) | 72.5
C-C: C[C](C)CBr + [CH]1CC1 | 90.6
C-H: [CH2]C(C)(CBr)C1CC1 + hydrogen atom ([H]) | 101.7
C-H: CC(C)([CH]Br)C1CC1 + hydrogen atom ([H]) | 99.3
C-H: CC(C)(CBr)[C]1CC1 + hydrogen atom ([H]) | 105.6
C-H: CC(C)(CBr)C1[CH]C1 + hydrogen atom ([H]) | 108.3
+++

Solution.
3